$20,000 in costs every time Abbotsford sends new bi-monthly water bills

It will cost the city $20,000 every time it sends out new bi-monthly bills for water and sewer services, beginning in September.
That has Coun. John Smith questioning whether the billing could be reduced to once every four months, saving $60,000 annually.
On Monday, council approved the new billing format, originally discussed in November.

It will cost the city $20,000 every time it sends out new bi-monthly bills for water and sewer services, beginning in September.

That has Coun. John Smith questioning whether the billing could be reduced to once every four months, saving $60,000 annually.

On Monday, council approved the new billing format, originally discussed in November.

In the past, Abbotsford homeowners received an annual bill for water and sewer, as part of their tax notices. Now that the city has installed new remote read water meters, usage can be monitored on a daily basis, making it easier to bill more frequently and quickly detect costly water leaks.

The transition to the new system will result in a higher water bill on this year’s tax notice, in order to collect outstanding amounts.

Water usage is tracked from April to March, and a bill is sent in July, resulting in homeowners paying for consumption which occurred as much as 15 months earlier. In order to bring bills up to date, residents will get a bill for water consumed for the past 15 months, rather than the normal 12.

Sewer charges are calculated from January to December. The 2011 tax notice will bill for six months of sewer rates (rather than 12) to keep current. Sewer charges are based on a percentage of water use.

+++
Relaxed crystal structures (calculated, from a machine-learned potential, ±0.03 eV per atom)

LiMnPO4F
Space group P1 (No. 1), 64 atoms in the conventional cell
Cell: a = 6.293 Å, b = 10.473 Å, c = 10.750 Å, α = 88.40 °, β = 87.69 °, γ = 88.18 °
Li: neighbours 3 to 4 O at 1.82–2.33 Å, 0 to 2 F at 1.87–2.28 Å
Mn: neighbours 2 F at 1.84–2.26 Å, 4 O at 1.82–2.30 Å
P: neighbours 4 O at 1.45–1.60 Å
O: neighbours 1 P at 1.45–1.60 Å, 0 to 2 Mn at 1.82–2.30 Å, 0 to 2 Li at 1.82–2.33 Å
F: neighbours 0 to 2 Li at 1.87–2.28 Å, 2 Mn at 1.84–2.26 Å
Volume 88.4 Å³ per formula unit, formation energy -20.01 eV per formula unit

---

Li2MnPO4F
Space group P1 (No. 1), 36 atoms in the conventional cell
Cell: a = 7.332 Å, b = 7.539 Å, c = 7.897 Å, α = 89.53 °, β = 88.05 °, γ = 61.79 °
Li ×1; neighbours 5 O at 1.94–2.36 Å, 1 F at 2.11 Å
Li ×1; neighbours 2 F at 1.84–2.07 Å, 2 O at 1.85–1.91 Å
Li ×1; neighbours 1 F at 1.86 Å, 4 O at 1.98–2.46 Å
Li ×1; neighbours 4 O at 1.90–2.46 Å, 1 F at 1.95 Å
Li ×1; neighbours 1 F at 1.87 Å, 4 O at 2.00–2.17 Å
Li ×1; neighbours 2 F at 1.87–1.97 Å, 2 O at 1.89–1.95 Å
Li ×1; neighbours 3 O at 1.89–2.22 Å, 1 F at 1.92 Å
Li ×1; neighbours 1 F at 1.87 Å, 4 O at 2.00–2.33 Å
Mn ×1; neighbours 4 O at 2.05–2.22 Å, 2 F at 2.09–2.58 Å
Mn ×1; neighbours 2 F at 2.09–2.22 Å, 4 O at 2.11–2.17 Å
Mn ×1; neighbours 4 O at 2.06–2.22 Å, 2 F at 2.11–2.14 Å
Mn ×1; neighbours 4 O at 2.09–2.18 Å, 2 F at 2.17–2.19 Å
P ×1; neighbours 4 O at 1.52–1.55 Å
P ×1; neighbours 4 O at 1.53–1.55 Å
P ×1; neighbours 4 O at 1.51–1.56 Å
P ×1; neighbours 4 O at 1.53–1.56 Å
O ×1; neighbours 1 P at 1.55 Å, 2 Li at 1.94–2.00 Å, 1 Mn at 2.16 Å
O ×1; neighbours 1 P at 1.53 Å, 2 Li at 1.95–2.17 Å, 1 Mn at 2.14 Å
O ×1; neighbours 1 P at 1.52 Å, 1 Li at 1.85 Å, 1 Mn at 2.13 Å
O ×1; neighbours 1 P at 1.53 Å, 2 Li at 1.90–2.00 Å, 1 Mn at 2.18 Å
O ×1; neighbours 1 P at 1.55 Å, 3 Li at 1.99–2.46 Å, 1 Mn at 2.15 Å
O ×1; neighbours 1 P at 1.54 Å, 2 Li at 1.99–2.16 Å, 1 Mn at 2.20 Å
O ×1; neighbours 1 P at 1.53 Å, 1 Li at 2.08 Å, 1 Mn at 2.11 Å
O ×1; neighbours 1 P at 1.55 Å, 3 Li at 2.04–2.36 Å, 1 Mn at 2.22 Å
O ×1; neighbours 1 P at 1.54 Å, 1 Li at 1.98 Å, 1 Mn at 2.05 Å
O ×1; neighbours 1 P at 1.56 Å, 2 Li at 1.89–2.01 Å, 1 Mn at 2.16 Å
O ×1; neighbours 1 P at 1.51 Å, 1 Mn at 2.06 Å
O ×1; neighbours 1 P at 1.55 Å, 2 Li at 2.01–2.33 Å, 1 Mn at 2.14 Å
O ×1; neighbours 1 P at 1.55 Å, 2 Li at 2.00–2.09 Å, 1 Mn at 2.12 Å
O ×1; neighbours 1 P at 1.53 Å, 1 Li at 1.89 Å, 1 Mn at 2.17 Å
O ×1; neighbours 1 P at 1.56 Å, 3 Li at 1.91–2.46 Å, 1 Mn at 2.22 Å
O ×1; neighbours 1 P at 1.53 Å, 1 Li at 1.94 Å, 1 Mn at 2.09 Å
F ×1; neighbours 2 Li at 1.84–1.86 Å, 2 Mn at 2.11–2.19 Å
F ×1; neighbours 2 Li at 1.87–1.97 Å, 2 Mn at 2.09 Å
F ×1; neighbours 4 Li at 1.92–2.11 Å, 2 Mn at 2.22–2.58 Å
F ×1; neighbours 2 Li at 1.87 Å, 2 Mn at 2.14–2.17 Å
Volume 96.1 Å³ per formula unit, formation energy -23.88 eV per formula unit

---

LiMnPO4F
Space group P-1 (No. 2), 16 atoms in the conventional cell
Cell: a = 5.109 Å, b = 5.222 Å, c = 7.179 Å, α = 109.84 °, β = 103.22 °, γ = 99.85 °
Li ×2; neighbours 1 F at 1.86 Å, 4 O at 2.00–2.20 Å
Mn ×1; neighbours 4 O at 1.87–2.11 Å, 2 F at 1.92 Å
Mn ×1; neighbours 4 O at 1.91 Å, 2 F at 2.11 Å
P ×2; neighbours 4 O at 1.52–1.55 Å
O ×2; neighbours 1 P at 1.54 Å, 1 Mn at 1.87 Å, 1 Li at 2.20 Å
O ×2; neighbours 1 P at 1.55 Å, 1 Mn at 1.92 Å, 1 Li at 2.00 Å
O ×2; neighbours 1 P at 1.52 Å, 1 Mn at 1.91 Å
+++

Starting in September, bi-monthly bills will be issued for the past two months of use.

The estimated annual water/sewer bill for the average Abbotsford home is $578 per year. That would rise for the first year only, to $825 in 2011, bringing accounts up to date.

In order to help people with the transition, no late payment fees will be charged during the first year for residential homes, and for two years on commercial properties.

While most of council agreed frequent billing will make people more aware of water usage – therefore promoting water conservation – Coun. John Smith argued that bi-monthly was too extreme.

Council was told billing costs approximately $20,000 each time they are sent out, prompting Smith to suggest a change from two months, to every four months, to save $60,000.

Mayor George Peary said the new system, in addition to promoting conservation and detecting leaks, also helps create cash flow.

“As it stands now, we supply water for 15 months before getting paid for it,” he said.

More changes could be made as staff will report on the possibility of seasonal rates for water and the inclusion of garbage fees on the new bills.

Abbotsford News